Disclaimer: The following contains references to medical procedures, bodily fluids, and general ickiness which may not be appropriate for those squeamish about such things.
Several people have told me that I should be sure to write out the story of Grace’s birth now while the memories are fresh in my mind, so here I go. Hopefully it won’t give our family and friends the heebie jeebies or anything...
**Computed conformers (gas phase, atoms numbered as in the SMILES, hydrogens last, machine-learned potential, ±0.4 kJ/mol)**

COC(=O)[C@@H]1[C@H](Cc2ccnnn2)CCC[C@H]1C

conformer	shape	energy above the lowest (kJ/mol)
1	C1-O2-C3-O4 -2°; O2-C3-C5-C6 -81°; C5-C6-C7-C8 176°; C6-C7-C8-C9 114°; C3 on C5 equatorial; C7 on C6 axial; C18 on C17 equatorial	0.00
2	C1-O2-C3-O4 0°; O2-C3-C5-C6 -75°; C5-C6-C7-C8 176°; C6-C7-C8-C9 -75°; C3 on C5 equatorial; C7 on C6 axial; C18 on C17 equatorial	0.50
3	C1-O2-C3-O4 1°; O2-C3-C5-C6 -163°; C5-C6-C7-C8 51°; C6-C7-C8-C9 -110°; C3 on C5 axial; C7 on C6 equatorial; C18 on C17 axial	1.38
4	C1-O2-C3-O4 1°; O2-C3-C5-C6 -114°; C5-C6-C7-C8 64°; C6-C7-C8-C9 -118°; C3 on C5 axial; C7 on C6 equatorial; C18 on C17 axial	3.78

COC(=O)[C@@H]1[C@@H](C)CO[C@@H]2CCCC[C@@]12O

conformer	shape	energy above the lowest (kJ/mol)
1	C1-O2-C3-O4 -1°; O2-C3-C5-C6 -106°; C14-C15-O16-H36 80°; C3 on C5 equatorial; C7 on C6 equatorial; C11 on C10 equatorial; C14 on C15 equatorial; O16 on C15 axial; O9 on C10 equatorial; O16 on C15 axial; C5 on C15 equatorial; hydrogen bond O16-H···O4 1.97 Å	0.00
2	C1-O2-C3-O4 2°; O2-C3-C5-C6 -150°; C14-C15-O16-H36 -162°; C3 on C5 equatorial; C7 on C6 equatorial; C11 on C10 equatorial; C14 on C15 equatorial; O16 on C15 axial; O9 on C10 equatorial; O16 on C15 axial; C5 on C15 equatorial	3.64
3	C1-O2-C3-O4 -2°; O2-C3-C5-C6 33°; C14-C15-O16-H36 -160°; C3 on C5 equatorial; C7 on C6 equatorial; C11 on C10 equatorial; C14 on C15 equatorial; O16 on C15 axial; O9 on C10 equatorial; O16 on C15 axial; C5 on C15 equatorial; hydrogen bond O16-H···O9 2.30 Å	4.37
4	C1-O2-C3-O4 -1°; O2-C3-C5-C6 -104°; C14-C15-O16-H36 78°; hydrogen bond O16-H···O4 1.96 Å	25.08

COC(=O)[C@@H]1[C@@H](C)CO[C@H]2CCCC[C@@]21O

conformer	shape	energy above the lowest (kJ/mol)
1	C1-O2-C3-O4 2°; O2-C3-C5-C6 -138°; C14-C15-O16-H36 144°; hydrogen bond O16-H···O9 2.14 Å	0.00
2	C1-O2-C3-O4 -2°; O2-C3-C5-C6 48°; C14-C15-O16-H36 146°; hydrogen bond O16-H···O9 2.16 Å	4.88
3	C1-O2-C3-O4 -1°; O2-C3-C5-C6 -100°; C14-C15-O16-H36 157°; hydrogen bond O16-H···O9 2.28 Å	12.52

COC(=O)[C@@H]1[C@@H](C)NC[C@@]1(CC1CCCC1)S(N)(=O)=O

conformer	shape	energy above the lowest (kJ/mol)
1	C1-O2-C3-O4 1°; O2-C3-C5-C6 -113°; C9-C10-C11-C12 163°; C10-C11-C12-C13 66°; C9-C10-S17-N18 -70°; hydrogen bond N8-H···O19 2.26 Å	0.00
2	C1-O2-C3-O4 3°; O2-C3-C5-C6 -130°; C9-C10-C11-C12 177°; C10-C11-C12-C13 -99°; C9-C10-S17-N18 54°; hydrogen bond N18-H···N8 2.19 Å	3.30
3	C1-O2-C3-O4 3°; O2-C3-C5-C6 -158°; C9-C10-C11-C12 -48°; C10-C11-C12-C13 90°; C9-C10-S17-N18 54°	6.01
4	C1-O2-C3-O4 0°; O2-C3-C5-C6 -7°; C9-C10-C11-C12 72°; C10-C11-C12-C13 -67°; C9-C10-S17-N18 -166°; hydrogen bond N18-H···O4 2.09 Å	9.79

-----

Conformers, calculated (isolated molecules, atoms numbered as in the SMILES, hydrogens last, from a machine-learned potential, ±0.1 kcal/mol)

CNC[C@@H](C)[C@H]1CCN(C=O)CS1

conformer  shape                                                                    relative energy (kcal/mol)
1          C1-N2-C3-C4 -179°; N2-C3-C4-C5 -70°; C3-C4-C6-C7 50°; C8-N9-C10-O11 -9°  0.00
2          C1-N2-C3-C4 180°; N2-C3-C4-C5 -71°; C3-C4-C6-C7 49°; C8-N9-C10-O11 173°  0.14
3          C1-N2-C3-C4 -179°; N2-C3-C4-C5 69°; C3-C4-C6-C7 -51°; C8-N9-C10-O11 -8°  0.70
4          C1-N2-C3-C4 -78°; N2-C3-C4-C5 153°; C3-C4-C6-C7 56°; C8-N9-C10-O11 173°  2.53
5          C1-N2-C3-C4 -109°; N2-C3-C4-C5 59°; C3-C4-C6-C7 168°; C8-N9-C10-O11 -9°  2.54
The piece goes on here.
Grace was due on February 7 and on February 11, things finally got going. My waters broke about 6am Saturday morning. My OB practice gives you 24 hours after your membranes rupture to go into labor on your own (waiting longer than that increases risks for infections and complications and things), so we went up to the hospital that afternoon just to get checked and to confirm that the amniotic membranes were ruptured. Rob and I spent the day around the house, and although the intermittent contractions I’d been having for weeks did intensify over the course of the day, they were way too far apart to be called labor.
Sunday morning found us at the hospital bright and early, ready to start our induction. They hooked me up to the external fetal heart monitor and contraction monitor (the kind they strap around your belly), along with the IV for the fluids and pitocin. We started out with a teeny tiny dose of pitocin and over the course of the day, slowly increased it. The contractions gradually became more intense; by early afternoon, I was having to really concentrate on coping with the pain of each contraction. The contractions didn’t seem to go through the phases of labor we learned about in our childbirth classes, no doubt because it wasn’t my own body guiding the labor. I haven’t experienced any other labor (obviously) but I would certainly not contradict the people who say that pitocin makes labor more intense and difficult.
By early evening, I wasn’t coping well with the pain and decided to ask for pain relief. They checked the progress of my cervix’s dilation, and I was at 4cm. (They hadn’t checked earlier because of the increased risk of infection from the ruptured membranes.) Since I was that far along, we decided to go with an epidural. Having the epidural placed was a weird experience but I was sure it was the right decision for me in that situation. And talk about a difference! I really am amazed at modern medicine. Once the epidural was in full effect, I could feel each contraction but I perceived them as pressure, not pain. I could still feel and move my legs and abdomen and did not feel at all numb. Unfortunately, I was no longer allowed to get up out of bed because my legs would be too weak. I had found things like the birthing ball and changing positions really helpful earlier in labor, but exchanging those coping mechanisms for the epidural was definitely worth it in this case.
A few hours later, we started to run into some trouble. Grace had been tolerating labor well through the day, but about 12 hours into it, the heart monitor showed that she was not responding well to each contraction. They eventually turned the pitocin totally off to give her time to recover and placed a different, more accurate kind of heart monitor on her (the kind that goes up through the birth canal and attaches to her scalp). With the pitocin off, Grace did much better but unfortunately my contractions became really weak and infrequent. They turned the pitocin back on at the teeny tiny low level where we started the morning, and my next contraction was this really intense long one that caused Grace’s heart rate to plummet. No good, no good at all.
At this stage, it looked we were headed for a C-section-- troubled baby on pitocin, no contractions off pitocin. They checked me again and I was only at 5cm, so there was still a lot of labor to go. Rob and I asked if we could take an hour to see if labor might pick up on its own before we headed into a C-section; the doctor said he didn’t feel comfortable with that much time but would wait 30 minutes. I signed the consent form for the surgery and Rob got his funny OR jumpsuit and we adjusted to the idea of a surgical birth; we were feeling disappointed about it but felt convinced that it was the right decision. In the meantime, the OR got backed up (divine intervention!) and it turned out that we waited about an hour anyway. In this hour, my contractions started up at a respectable rate of every three minutes and Grace looked like she was doing great on the monitors. Rob was watching the monitors saying, “OK, this kid is just messing with our minds now.” The doctor came back in to check me one more time before going into surgery. He found that I’d progressed 1.5cm and since the monitors looked so good, the C-section was put on hold. Hooray!
In another hour I was fully dilated and Grace continued to do well. My epidural had started to wear off, which is what they intend so that you can feel to push effectively, so I was experiencing pain again but not nearly as badly as on the pitocin pre-epidural. We pushed for 2 hours; it was really hard work and hurt but in a different way than the contractions. It was exhausting, actually, and near the end I was really starting to run out of energy to push effectively. We ran into another little hurdle as I struggled to finish pushing, and the OB suggested an episiotomy. I said I would try a few more pushes on my own but when those didn’t work, I happily acquiesced to a medium episiotomy. Grace came out quickly after that, and was born at 2:24am on Monday, February 13.
I had a fever by the end of labor which could indicate an infection so Grace had to be checked out immediately after birth by the pediatricians (and I had to have a bunch of IV antibiotics). She looked great (which you can see for yourself in the video) and they brought her back to me as I was being stitched up and put back together. Rob bringing her over to me and holding her for the first time was, as cliched as it may be, a fundamentally life-altering and wonderful moment.
Things that surprised me about labor
- Ahead of time, Rob and I did not have a specific agenda for labor but thought that we wanted to minimize interventions, stay at home for a long time during early labor, maybe avoid pain medications, etc. This is definitely not what happened, so that was a surprise.
- I am surprised by how little this fact bothered me at the time, or bothers me now. The fact that we have our daughter safe and sound really is what matters, just like they tell you.
- I am surprised how great an epidural is.
- I am surprised how little the annoying requirements of getting an epidural (catheter, only ice chips, no getting out of bed) bothered me.
- I am surprised I ended up with an episiotomy. I was all for just letting nature take its course and tearing a bit if necessary. I just didn’t have the energy at that point, so another preconceived notion out the window!
- I was really surprised by a couple of the effects of our long pushing stage; my face was super puffy for a couple of days and I strained an eye muscle so badly that I couldn’t focus my eyes for about a day.
-- a data listing --
Electron affinities of radicals, calculated (isolated molecules, 298.15 K, from a machine-learned potential, ±3 kJ/mol)

radical: anion; electron affinity (kJ/mol)
- O=C([N]c1ccoc1)NC1CCC(CCO)C1: O=C([N-]c1ccoc1)NC1CCC(CCO)C1; 261
- O=C([N]C1CCC(CCO)C1)Nc1ccoc1: O=C([N-]C1CCC(CCO)C1)Nc1ccoc1; 266
- [O]CCC1CCC(NC(=O)Nc2ccoc2)C1: O=C(Nc1ccoc1)NC1CCC(CC[O-])C1; 311
- O=C([N]c1ccsc1)NC1CCOCC2SCCC12: O=C([N-]c1ccsc1)NC1CCOCC2SCCC12; 261
- O=C([N]C1CCOCC2SCCC12)Nc1ccsc1: O=C([N-]C1CCOCC2SCCC12)Nc1ccsc1; 296
- O=C([N]c1ccsn1)n1nnc(S(=O)(=O)c2cnc[nH]2)n1: O=C([N-]c1ccsn1)n1nnc(S(=O)(=O)c2cnc[nH]2)n1; 415
- O=C(Nc1ccsn1)n1nnc(S(=O)(=O)C2=CN=C[N]2)n1: O=C(Nc1ccsn1)n1nnc(S(=O)(=O)c2cnc[n-]2)n1; 391
To sum up this very long account, I’ll just say that the rest of our hospital stay was smooth and uneventful. Both Grace and I did splendidly and the three of us are glad that the experience of labor had such a wonderful outcome and that we are enjoying being a family now.